Exemple #1
    def test_testMethod(self):
        """Verify that test() method creates the !prediction.txt file."""

        # Exercise SUT
        with replaced_open():
        # Verify
 def test_getClass(self):
     """Test the get_class method."""
     for key, exp_class in self.true_class.items():
         with replaced_open():
             obs_class = self.tc.get_class(key)
             exp_class, obs_class,
             'The expected class of email {} is {}, but {} was observed'.
             format(key, exp_class, obs_class))
 def setUp(self):
     """Prepare fake corpus with !truth.txt file."""
     self.email_dict = create_corpus_dictionary()
     self.true_class = create_classification_for(self.email_dict.keys())
     truth_filepath = os.path.join(CORPUS_DIR, TRUTH_FILENAME)
     save_classification_to_file(self.true_class, fname=truth_filepath)
     with replaced_open():
         self.tc = TrainingCorpus(CORPUS_DIR)
 def test_isHam(self):
     """Test the is_ham method."""
     for key, exp_class in self.true_class.items():
         exp_ham = (exp_class == HAM_TAG)
         with replaced_open():
             obs_ham = self.tc.is_ham(key)
             exp_ham, obs_ham,
             'The email {} hamminess: expected {}, observed {}.'.format(
                 key, str(exp_ham), str(obs_ham)))
 def test_allPredictionsWrong(self):
     # Prepare the SUT
     # Create an artificial email classification dictionary
     truth_dict = create_classification()
     create_truth_and_prediction_file(truth_dict, invert_classes)
     # Excercise the SUT
     with replaced_open():  # Insist on explicit use of encoding
         q = self.compute_quality_for_corpus(CORPUS_DIR)
     # Assertions
     self.assertEqual(q, 0.0)
Exemple #6
 def test_trainMethod(self):
     """Filter method train() shall run quietly. 
     Smoke test. Does not assert anything, just tries to run the method.
     # Prepare the SUT
     # The train() method may use the !truth.txt file, create it!
     # Excercise the SUT
     with replaced_open():
Exemple #7
 def test_corpusContainsOnlyEmails(self):
     """Test reading the corpus with email messages only."""
     corpus = Corpus(CORPUS_DIR)
     # Exercise the SUT
     observed = {}
     with replaced_open():
         for fname, contents in corpus.emails():
             observed[fname] = contents
     # Verify the results
         len(self.expected), len(observed),
         'The emails() method did not generate all the corpus files.')
         self.expected, observed,
         'The read file contents are not equal to the expected contents.')
Exemple #8
 def test_trainAndTest(self):
     """Execute the train() and test() methods in a sequence as in real use."""
     # Prepare the SUT
     # The train() method may use the !truth.txt file, create it!
     # Excercise the SUT
     with replaced_open():
         # Before testing, delete the !truth.txt file
         # Test the filter on the same corpus
     # Verify
 def test_allPredictionsHam_for10SpamsAnd20Hams(self):
     # Prepare the SUT
     # Create an artificial email classification dictionary
     truth_dict = create_classification(n_items=30, n_spams=10)
     create_truth_and_prediction_file(truth_dict, hams_only)
     # Since there are 10 spams and 20 hams in the corpus,
     # and predictions are all ham, then the confusion matrix
     # shall have TN = 20 and FN = 10, zero positives.
     # The modified accuracy then is:
     expected_q = 20 / (20 + 10)
     # Excercise the SUT
     with replaced_open():  # Insist on explicit use of encoding
         q = self.compute_quality_for_corpus(CORPUS_DIR)
     # Assertions
     self.assertEqual(q, expected_q)
 def test_1FP2FN_for10SpamsAnd20Hams(self):
     # Prepare the SUT
     # Create an artificial email classification dictionary
     truth_dict = create_classification(n_items=30, n_spams=10)
     create_truth_and_prediction_file(truth_dict, n_FP_n_FN)
     # Since there are 10 spams and 20 hams in the corpus,
     # and predictions are all correct except 1 FP and 2 FN,
     # then the confusion matrix shall have
     # FP = 1, FN = 2,
     # TN = 19, TP = 8.
     # The modified accuracy then is:
     expected_q = (8 + 19) / (8 + 19 + 10 * 1 + 2)
     # Excercise the SUT
     with replaced_open():  # Insist on explicit use of encoding
         q = self.compute_quality_for_corpus(CORPUS_DIR)
     # Assertions
     self.assertEqual(q, expected_q)
 def test_hams(self):
     """Test hams() method."""
     obs_num_hams = 0
     with replaced_open():
         for fname, contents in self.tc.hams():
             obs_num_hams += 1
             # Validate results
             self.assertEqual(self.true_class[fname], HAM_TAG,
                              'Spam email returned by hams() method.')
                 self.email_dict[fname], contents,
                 'The read file contents are not equal to the expected contents.'
     c = Counter(self.true_class.values())
     exp_num_hams = c[HAM_TAG]
         exp_num_hams, obs_num_hams,
         'The hams() method did not return the right number of hams.')
Exemple #12
 def test_corpusContainsAlsoSpecialFiles(self):
     """Test reading the corpus with special files."""
     # Add a special file into the corpus dir
     corpus = Corpus(CORPUS_DIR)
     # Exercise the SUT
     observed = {}
     with replaced_open():
         for fname, contents in corpus.emails():
Pasted in at this point: a table of results
+++
## Calculated geometry and vibrations of CC(C)(C)CC#CCCN, C9H17N (isolated molecules, Å, at the energy minimum)

27
CC(C)(C)CC#CCCN C9H17N
C -0.60 0.86 -1.73
C -1.42 -0.27 -1.09
C -2.51 -0.72 -2.06
C -2.05 0.22 0.21
C -0.51 -1.48 -0.80
C 0.60 -1.19 0.11
C 1.50 -0.94 0.87
C 2.59 -0.58 1.78
C 2.88 0.93 1.73
N 1.76 1.79 2.09
H -1.24 1.71 -1.95
H -0.14 0.52 -2.66
H 0.19 1.19 -1.06
H -3.10 -1.53 -1.62
H -3.18 0.11 -2.29
H -2.07 -1.08 -2.99
H -2.65 -0.56 0.67
H -2.70 1.08 0.01
H -1.29 0.53 0.92
H -0.10 -1.85 -1.75
H -1.11 -2.28 -0.38
H 3.49 -1.13 1.52
H 2.32 -0.86 2.80
H 3.20 1.20 0.73
H 3.71 1.15 2.41
H 0.97 1.58 1.50
H 1.46 1.61 3.04

Frequencies (harmonic, cm-1): 21, 49, 60, 117, 148, 211, 246, 267, 274, 282, 311, 322, 331, 384, 384, 398, 403, 487, 574, 746, 759, 855, 868, 902, 919, 938, 954, 954, 962, 1021, 1053, 1064, 1118, 1159, 1175, 1195, 1242, 1256, 1284, 1323, 1351, 1357, 1390, 1400, 1402, 1403, 1429, 1475, 1480, 1484, 1491, 1492, 1500, 1511, 1512, 1523, 1666, 2307, 3024, 3025, 3026, 3031, 3032, 3052, 3067, 3076, 3099, 3102, 3103, 3103, 3106, 3109, 3112, 3490, 3574
Zero-point energy: 153.4 kcal/mol
Entropy at 298.15 K (vibrations below 60 cm^-1 counted as 60): 461.0 J/(mol K)
Rotational constants (GHz): 2.404, 0.616, 0.562
+++
             observed[fname] = contents
     # Verify the results
         len(self.expected), len(observed),
         'The emails() method did not generate all the corpus files.')
         self.expected, observed,
         'The read file contents are not equal to the expected contents.')